Copy the lines further on exactly.

Relaxed crystal structures (computed, machine-learned potential, ±0.05 eV/atom)

### Ba2Cu3LaO7
Space group Pmmm (No. 47), 13 atoms in the conventional cell
Cell: a = 3.868 Å, b = 3.907 Å, c = 11.764 Å
Ba ×2 at 0.5000 0.5000 0.6802; neighbours 10 O at 2.76–2.94 Å
La ×1 at 0.5000 0.5000 0.0000; neighbours 8 O at 2.49–2.51 Å
Cu ×2 at 0.0000 0.0000 0.8447; neighbours 5 O at 1.95–2.22 Å
Cu ×1 at 0.0000 0.0000 0.5000; neighbours 4 O at 1.84–1.95 Å
O ×2 at 0.0000 0.0000 0.3437; neighbours 2 Cu at 1.84–2.22 Å, 4 Ba at 2.76 Å
O ×1 at 0.0000 0.5000 0.5000; neighbours 2 Cu at 1.95 Å, 4 Ba at 2.87 Å
O ×2 at 0.0000 0.5000 0.8669; neighbours 2 Cu at 1.97 Å, 2 La at 2.49 Å, 2 Ba at 2.93 Å
O ×2 at 0.5000 0.0000 0.1334; neighbours 2 Cu at 1.95 Å, 2 La at 2.51 Å, 2 Ba at 2.94 Å
Volume 177.8 Å³ per formula unit, formation energy -2.061 eV/atom

### YbTa
Space group P-6m2 (No. 187), 2 atoms in the conventional cell
Cell: a = 3.126 Å, c = 5.197 Å
Yb ×1 at 0.3333 0.6667 0.5000; neighbours 6 Yb at 3.13 Å, 12 Ta at 3.16–4.45 Å
Ta ×1 at 0.6667 0.3333 0.0000; neighbours 6 Ta at 3.13 Å, 12 Yb at 3.16–4.45 Å
Volume 44.0 Å³ per formula unit, formation energy 0.605 eV/atom
Same arrangement of atoms: DyPa, PmNp, PmPa, ErU

### Eu3Pd2
Space group R-3 (No. 148), 45 atoms in the conventional cell
Cell: a = 9.169 Å, c = 17.388 Å
Eu ×3 at 0.3333 0.6667 0.1667; neighbours 6 Pd at 3.15 Å, 8 Eu at 3.53–3.64 Å
Eu ×6 at 0.3333 0.6667 0.3699; neighbours 6 Pd at 3.01–3.16 Å, 10 Eu at 3.53–4.23 Å
Eu ×18 at 0.9264 0.5806 0.2400; neighbours 5 Pd at 3.07–3.49 Å, 11 Eu at 3.64–4.26 Å
Pd ×18 at 0.2749 0.9182 0.2675; neighbours 1 Pd at 2.92 Å, 8 Eu at 3.01–3.49 Å
Volume 140.7 Å³ per formula unit, formation energy -0.597 eV/atom
Same arrangement of atoms: Sm3Rh2, Er3Ni2, Sr3Ag2, Sr3Au2

Relaxed crystal structures (computed, machine-learned potential, ±0.05 eV/atom)

### Ba2Cu3LaO7
Space group Pmmm (No. 47), 13 atoms in the conventional cell
Cell: a = 3.868 Å, b = 3.907 Å, c = 11.764 Å
Ba ×2 at 0.5000 0.5000 0.6802; neighbours 10 O at 2.76–2.94 Å
La ×1 at 0.5000 0.5000 0.0000; neighbours 8 O at 2.49–2.51 Å
Cu ×2 at 0.0000 0.0000 0.8447; neighbours 5 O at 1.95–2.22 Å
Cu ×1 at 0.0000 0.0000 0.5000; neighbours 4 O at 1.84–1.95 Å
O ×2 at 0.0000 0.0000 0.3437; neighbours 2 Cu at 1.84–2.22 Å, 4 Ba at 2.76 Å
O ×1 at 0.0000 0.5000 0.5000; neighbours 2 Cu at 1.95 Å, 4 Ba at 2.87 Å
O ×2 at 0.0000 0.5000 0.8669; neighbours 2 Cu at 1.97 Å, 2 La at 2.49 Å, 2 Ba at 2.93 Å
O ×2 at 0.5000 0.0000 0.1334; neighbours 2 Cu at 1.95 Å, 2 La at 2.51 Å, 2 Ba at 2.94 Å
Volume 177.8 Å³ per formula unit, formation energy -2.061 eV/atom

### YbTa
Space group P-6m2 (No. 187), 2 atoms in the conventional cell
Cell: a = 3.126 Å, c = 5.197 Å
Yb ×1 at 0.3333 0.6667 0.5000; neighbours 6 Yb at 3.13 Å, 12 Ta at 3.16–4.45 Å
Ta ×1 at 0.6667 0.3333 0.0000; neighbours 6 Ta at 3.13 Å, 12 Yb at 3.16–4.45 Å
Volume 44.0 Å³ per formula unit, formation energy 0.605 eV/atom
Same arrangement of atoms: DyPa, PmNp, PmPa, ErU

### Eu3Pd2
Space group R-3 (No. 148), 45 atoms in the conventional cell
Cell: a = 9.169 Å, c = 17.388 Å
Eu ×3 at 0.3333 0.6667 0.1667; neighbours 6 Pd at 3.15 Å, 8 Eu at 3.53–3.64 Å
Eu ×6 at 0.3333 0.6667 0.3699; neighbours 6 Pd at 3.01–3.16 Å, 10 Eu at 3.53–4.23 Å
Eu ×18 at 0.9264 0.5806 0.2400; neighbours 5 Pd at 3.07–3.49 Å, 11 Eu at 3.64–4.26 Å
Pd ×18 at 0.2749 0.9182 0.2675; neighbours 1 Pd at 2.92 Å, 8 Eu at 3.01–3.49 Å
Volume 140.7 Å³ per formula unit, formation energy -0.597 eV/atom
Same arrangement of atoms: Sm3Rh2, Er3Ni2, Sr3Ag2, Sr3Au2